Request.
Write out the line below that has "71), 22".

Material.
~~~
## LaFe5H7 polymorphs (computed, machine-learned potential, ±7 meV/atom)

A) Cccm, 112.2 Å³ per formula unit, energy above the lowest 0 meV/atom; a = 5.809 Å, b = 9.451 Å, c = 8.172 Å
   La: 10 H at 2.35–2.77 Å
   Fe: 3 to 5 H at 1.70–1.92 Å, 2 to 4 Fe at 2.52–2.60 Å
   H: 2 to 4 Fe at 1.70–1.92 Å, 1 to 2 La at 2.35–2.77 Å

B) C2, 113.4 Å³ per formula unit, energy above the lowest 3 meV/atom; a = 5.790 Å, b = 10.015 Å, c = 7.822 Å, β = 90.1 °
   La: 12 H at 2.42–3.24 Å
   Fe: 4 to 5 H at 1.70–2.00 Å, 4 to 6 Fe at 2.51–2.65 Å
   H: 2 to 5 Fe at 1.70–2.00 Å, 0 to 2 La at 2.42–3.24 Å

* * *

## Mixtures of solids and their lowest-energy products at 0 K (computed)

3 PtI4 + 4 Sc = 3 Pt + 4 ScI3   -435 ± 9 kcal/mol
3 IrF4 + 3 Mn = Ir + 2 IrF3 + 3 MnF2   -400 ± 8 kcal/mol
PuS2 + 2 Na = Na2S + PuS   -63 ± 10 kcal/mol
SnBr4 + 4 Li = Sn + 4 LiBr   -241 ± 4 kcal/mol
SrSe + Cs2Se: no products of lower energy found
LiCl + CdCl2: no products of lower energy found

MgI2 + ZnI2: no products of lower energy found

SrF2 + XeF6: no products of lower energy found

2 Ag2Te + Zr -> 4 Ag + ZrTe2
Formation energies (kJ/mol): Ag2Te -33; Zr 0; Ag 0; ZrTe2 -297.
ΔE = 4×(0) + 1×(-297) − 2×(-33) − 1×(0) = -231 ± 30 kJ/mol

3 Sb2O5 + La2O3 = 2 LaSb3O9   -422 ± 40 kJ/mol
TbBr3 + Y = Tb + YBr3   -52 ± 10 kJ/mol
Ho2O3 + Sr: no products of lower energy found
3 TcCl4 + 4 Ac = 3 Tc + 4 AcCl3   -3269 ± 40 kJ/mol
GaCl3 + Pr = Ga + PrCl3   -519 ± 10 kJ/mol
Gd2S3 + La2S3: no products of lower energy found
PtTe2 + Y2Te3: no products of lower energy found
3 P2S5 + 3 CoS = CoS2 + 2 P2S7 + 2 CoPS   -173 ± 60 kJ/mol
USe3 + 6 Cs = U + 3 Cs2Se   -639 ± 40 kJ/mol
3 SbCl5 + 5 Gd = 3 Sb + 5 GdCl3   -3672 ± 40 kJ/mol

TlBr3 + 3 Cs ⟶ Tl + 3 CsBr   −239 ± 3 kcal/mol
DyI3 + 3 Li ⟶ Dy + 3 LiI   −56 ± 3 kcal/mol
CdO + Ga2O3 ⟶ CdGa2O4   −3 ± 3 kcal/mol
InF3 + Xe: no products of lower energy found
ReSe2 + Gd2Se3: no products of lower energy found
H2S + Ag: no products of lower energy found
HfCl4 + 2 Eu ⟶ Hf + 2 EuCl2   −155 ± 3 kcal/mol
GeF4 + NdF3: no products of lower energy found
3 CoO + 2 Tm ⟶ 3 Co + Tm2O3   −288 ± 4 kcal/mol
5 La2Se3 + 4 SnSe2 ⟶ La10Se19 + 4 SnSe   −25 ± 30 kcal/mol

* * *

Polymorphs of ZrTiCr4 (calculated, ±7 meV/atom)

a) F-43m, 87.5 Å³ per formula unit, energy above the lowest 0 meV/atom
   Zr: 12 Cr at 2.92 Å, 4 Ti at 3.05 Å
   Ti: 12 Cr at 2.92 Å, 4 Zr at 3.05 Å
   Cr: 6 Cr at 2.49 Å, 3 Ti at 2.92 Å, 3 Zr at 2.92 Å
b) P-3m1, 87.5 Å³ per formula unit, energy above the lowest 19 meV/atom
   Zr: 12 Cr at 2.93–2.97 Å, 1 Ti at 3.05 Å, 3 Zr at 3.07 Å
   Ti: 12 Cr at 2.81–2.92 Å, 3 Ti at 3.03 Å, 1 Zr at 3.05 Å
   Cr: 6 Cr at 2.44 Å, 6 Ti at 2.92 Å
   Cr: 6 Cr at 2.55 Å, 6 Zr at 2.93 Å
   Cr: 6 Cr at 2.44–2.55 Å, 3 Ti at 2.81–2.91 Å, 3 Zr at 2.95–2.97 Å

* * *

Crystal structures (±0.05 eV per atom)

### Sr2MgCrZrO6
Space group Immm (No. 71), 22 atoms in the conventional cell
Cell: a = 5.626 Å, b = 5.690 Å, c = 10.117 Å
Sr ×4 at 0.5000 0.0000 0.6803; neighbours 8 O at 2.72–3.06 Å
Mg ×2 at 0.5000 0.0000 0.0000; neighbours 4 O at 1.98 Å
Zr ×2 at 0.0000 0.0000 0.5000; neighbours 6 O at 2.05–2.11 Å
Cr ×2 at 0.5000 0.5000 0.5000; neighbours 4 O at 1.95 Å
O ×8 at 0.2456 0.2413 0.0000; neighbours 1 Cr at 1.95 Å, 1 Mg at 1.98 Å, 1 Zr at 2.05 Å, 2 Sr at 2.72 Å
O ×4 at 0.5000 0.5000 0.7917; neighbours 1 Zr at 2.11 Å, 4 Sr at 2.83–3.06 Å
Volume 161.9 Å³ per formula unit, formation energy -30.56 eV per formula unit

---

### W3Se4S2
~~~

Reply.
Space group Immm (No. 71), 22 atoms in the conventional cell